~~~
Crystal structures (computed, from a machine-learned potential, ±0.05 eV/atom)

### W12H30C9PN3O40
Space group R-3 (No. 148), 570 atoms in the conventional cell
Cell: a = 17.584 Å, c = 23.565 Å
P ×6 at 0.3333 0.6667 0.3908
H ×18 at 0.3999 0.9538 0.2720
H ×18 at 0.4924 0.0821 0.3239
H ×18 at 0.5303 0.1402 0.2584
H ×18 at 0.4190 0.0976 0.2798
H ×18 at 0.3987 0.9406 0.1725
H ×18 at 0.3654 0.0174 0.1933
H ×18 at 0.4743 0.0555 0.1680
H ×18 at 0.5035 0.9239 0.2286
H ×18 at 0.5782 0.0391 0.2242
H ×18 at 0.5468 0.9869 0.2919
W ×18 at 0.4258 0.8047 0.5113
W ×18 at 0.3717 0.8847 0.3960
W ×18 at 0.1458 0.6945 0.3909
W ×18 at 0.2898 0.7502 0.2650
C ×18 at 0.4749 0.0872 0.2804
C ×18 at 0.4195 0.0043 0.1915
C ×18 at 0.5255 0.9871 0.2487
N ×18 at 0.4506 0.0040 0.2501
O ×18 at 0.3933 0.7603 0.4123
O ×6 at 0.3333 0.6667 0.3258
O ×18 at 0.2999 0.7299 0.5182
O ×18 at 0.2530 0.8031 0.4079
O ×18 at 0.3530 0.8415 0.3186
O ×18 at 0.1936 0.7092 0.3176
O ×18 at 0.3987 0.8857 0.4738
O ×18 at 0.4734 0.3410 0.1387
O ×18 at 0.4951 0.9229 0.3816
O ×18 at 0.3975 0.7653 0.2365
O ×18 at 0.7883 0.5155 0.2439
O ×18 at 0.3716 0.9807 0.3893
O ×18 at 0.4027 0.3925 0.0499
O ×18 at 0.2634 0.8017 0.2143
Volume 1051.7 Å³ per formula unit, formation energy -1.343 eV/atom

### W12H24C6PN3O40
Space group R-3m (No. 166), 516 atoms in the conventional cell
Cell: a = 16.352 Å, c = 25.232 Å
P ×6 at 0.3333 0.6667 0.4005
H ×18 at 0.5405 0.4595 0.3355
H ×36 at 0.5063 0.3845 0.2786
H ×18 at 0.4568 0.5432 0.1985
H ×36 at 0.4568 0.4341 0.1974
H ×36 at 0.4264 0.4730 0.2841
W ×18 at 0.4086 0.5914 0.5125
W ×36 at 0.3388 0.4515 0.4031
W ×18 at 0.2636 0.5272 0.2830
C ×18 at 0.5429 0.4571 0.2925
C ×18 at 0.4933 0.5067 0.2114
N ×18 at 0.4944 0.5056 0.2703
O ×18 at 0.3843 0.6157 0.4206
O ×6 at 0.3333 0.6667 0.3399
O ×18 at 0.2806 0.5612 0.5190
O ×18 at 0.2152 0.4304 0.4158
O ×36 at 0.3204 0.4819 0.3323
O ×36 at 0.6984 0.1403 0.1435
O ×18 at 0.4713 0.5287 0.3907
O ×18 at 0.3874 0.6126 0.2566
O ×18 at 0.0988 0.9012 0.9078
O ×36 at 0.6573 0.0080 0.0627
O ×18 at 0.2216 0.4433 0.2352
Volume 973.8 Å³ per formula unit, formation energy -1.476 eV/atom

### Zn2H10CP3N3O12
Space group P2_1 (No. 4), 62 atoms in the conventional cell
Cell: a = 5.102 Å, b = 7.796 Å, c = 16.426 Å, β = 90.11 °
Zn ×2 at 0.6986 0.0011 0.5788; neighbours 4 O at 1.92–1.95 Å
Zn ×2 at 0.7053 0.7713 0.9133; neighbours 4 O at 1.92–1.96 Å
P ×2 at 0.7895 0.3940 0.9985; neighbours 4 O at 1.50–1.58 Å
P ×2 at 0.9631 0.8778 0.7461; neighbours 4 O at 1.50–1.57 Å
P ×2 at 0.8063 0.3883 0.5143; neighbours 4 O at 1.51–1.57 Å
H ×2 at 0.8574 0.9725 0.3296; neighbours 1 N at 1.01 Å
H ×2 at 0.2246 0.9685 0.8391; neighbours 1 O at 0.99 Å
H ×2 at 0.8249 0.6606 0.5427; neighbours 1 O at 0.99 Å
H ×2 at 0.6770 0.2167 0.7303; neighbours 1 N at 1.01 Å
H ×2 at 0.1127 0.5435 0.8071; neighbours 1 N at 1.01 Å
H ×2 at 0.3909 0.3402 0.6366; neighbours 1 N at 1.01 Å
H ×2 at 0.6684 0.2828 0.8298; neighbours 1 N at 1.01 Å
H ×2 at 0.8114 0.1189 0.9645; neighbours 1 O at 0.99 Å
H ×2 at 0.2356 0.8249 0.6475; neighbours 1 O at 0.99 Å
H ×2 at 0.6418 0.9744 0.1272; neighbours 1 N at 1.01 Å
C ×2 at 0.6129 0.8852 0.2424; neighbours 3 N at 1.33 Å
N ×2 at 0.6112 0.3027 0.7715; neighbours 2 H at 1.01 Å, 1 C at 1.33 Å
N ×2 at 0.7328 0.9659 0.1817; neighbours 2 H at 1.01 Å, 1 C at 1.33 Å
N ×2 at 0.7184 0.8846 0.3166; neighbours 2 H at 1.01 Å, 1 C at 1.33 Å
O ×2 at 0.6765 0.5361 0.9475; neighbours 1 P at 1.50 Å, 1 Zn at 1.92 Å
~~~

Keep only the lines further up with "Space".

Space group R-3 (No. 148), 570 atoms in the conventional cell
Space group R-3m (No. 166), 516 atoms in the conventional cell
Space group P2_1 (No. 4), 62 atoms in the conventional cell